This is a guest post by Tina Johnson.
The Covid-19 pandemic caused a paradigm shift in the world of work. In March, the Polish workforce – just to name on example – were in consensus that businesses in Poland must offer remote work this year in response to the global Covid-19 crisis. Six months later, employers in Poland and elsewhere have adapted. More and more organisations are pivoting away from traditional office-based setups and into work-from-home models. In some sectors, it’s nothing new, but its normalisation in the face of this pandemic is worth a deeper look. Its increasing prevalence might already be altering how the country’s employees perceive happiness and satisfaction in their jobs.
But to understand better the ramifications of working from home on employee satisfaction and happiness, it’s important to first take a closer at its pros and cons, as they can directly impact how employees view their current situation. It has affected mine, and I can honestly say that I’m happier now that I’m working from home.
The advantages of ‘WFH’
These are some notable pros of remote work that might explain why job satisfaction and happiness are higher among employees working from home. That’s what Wrike found in their survey of people working from home.
Improves happiness. In a poll among remote workers in four countries, Wrike found that people working from home are happier because they are doing meaningful work in an environment where they want to be in. Having some flexibility over their schedule helps too, and is a far better enticement than workplace perks.
A chance at good work-life balance. With scheduling flexibility, remote workers get a better shot at achieving a good work-life integration. They can re-allocate the time they spend commuting to other aspects of life, like family time, exercise, or socialisation.
Increases productivity. An Entrepreneur article on why remote work is the future notes how there’s mounting evidence that remote workers are more productive. It’s mainly because employees are often eager to accomplish their tasks, mostly in deference to the flexibility and convenience that they are getting in return.

The disadvantages of remote working
Despite the benefits remote working has, not everybody is able to adjust.
Blurring of professional and personal boundaries. Working from home often makes it difficult to shut off from work, because work will often be within reach and in part because there not a universal stop time due to flexible hours.
Possibility of burnout. Lack of boundaries can increase the likelihood of overworking, and can cause burnout. This is an occupational phenomenon described by the World Health Organization as stemming from chronic, unaddressed work stress. Burnout then leaves an employee feeling exhausted, unmotivated, and pessimistic.

Making work from home work
As discussed in an earlier post on the 4 spheres of happiness at work, the Employer Branding Institute’s Aleksandra Grabska sees health as a prime consideration in terms of job satisfaction, along with a good work environment, a sense of purpose, and flow (or how employees feel about what they do). Unfortunately, working from home can adversely impact employees’ overall health, which can be reason enough for them not to feel fully satisfied at work — more so during this pandemic. But that doesn’t have to be the case, as there are ways for remote workers to take full advantage of the work-from-home setup. Here are three of them:
Have a firm set of rules
Since overworking is one of the biggest problems when it comes to remote work, it is important to find ways to address it immediately. In his 30 tips for work-from-home professionals, lifestyle writer James Gonzales offers a solution: set ground rules — no social media, no working in the bedroom, etc. — and stick to them. Another solution is to set definite work hours and designate a work area, as doing so helps in delineating between the personal and professional.
To be honest, my first thought when I was offered this work-from-home arrangement was: Things will be so much easier! They are now, but back in March, when I first started, I struggled. I wasn’t just working 9 to 5, but often well over my usual set hours. And I was having a hard time focusing, as there was always a distraction: my kids running around, my dog wanting a walk, Netflix, and a power nap or two. Then, I read about the importance of establishing rules, and that’s when I put my foot down. I set up a workstation in a spot just adjacent to our kitchen, and resolved to strictly follow a 9 to 5 schedule. It was a sacrifice I had to make, and I’m better off now for doing so.
Find time for casual chats
Another thing that can adversely impact remote workers’ wellbeing and job satisfaction is feeling isolated and lonely. That’s why in their 23 tips for working remotely, Inc authors recommend taking time for water cooler chats, whether through texts or via the company’s communication platforms.
In my case, I never had a problem with feelings of isolation and loneliness. Having kids and a dog certainly helps. But I know of colleagues who struggled in this regard initially. That’s why I took it upon myself to check in on them as often as I could, or drop a message of encouragement in our group chat. Sometimes, I’d leave a funny meme or a link to a cool video just to prop up everyone’s spirits. Before long they were doing those things too, which increased our team’s morale across the board.
Take breaks small and big
Just as office-based workers need to take breaks, so do employees working from home. That said, it’s imperative for remote workers to take frequent breaks throughout the day to rejuvenate the body and the mind. These breaks can be spent moving about, meditating, or socialising with family, friends, and colleagues. Vacation days are important too, as it’s a way to step back from busy days and recharge oneself fully.
The conventional thinking here is: I’m already at home, why do I need long breaks? That’s the wrong mindset. Remember my early struggles I told you about? Part of it was because I was working long hours, largely because I was trying to make up for time lost whenever I got distracted. It got to a point when I couldn’t get enough sleep, and was feeling fatigued all the time. That’s when I asked my manager for three days off — and it was a godsend. I got to recharge, and was fresh when I restarted. With new energy, I set work rules. I got more productive, and thus put in fewer hours. All that meant: more time for myself, and I’m enjoying this work-from-home setup a lot more now.
With a bit of organisational skills, we employees working from home are more likely to be satisfied with our jobs and happier overall. That’s because we have some control over our schedule, are working at the comforts of home, and are striking the right balance between work and life. Of course, things won’t happen overnight. But give it time, just as I did, and stay the course. It’ll work for you too.
Written by: Tina Johnson

How many lines further down contain "atoms"?

<<<
(ZnO)10 clusters by shape (±0.4 kcal/mol), computed

| shape | neighbours per atom | length × width × height (Å) | energy above the lowest of the shapes tried (kcal/mol) |
| --- | --- | --- | --- |
| stack of 2 rings of 10 atoms | 3.0 | 6.1 × 5.8 × 2.2 | 10.7 |
| block of 2 × 2 × 5 atoms | 3.6 | 7.6 × 2.3 × 2.3 | 31.3 |
| hollow cage | 3.0 | 5.6 × 5.4 × 4.1 | 0.0 |

Lowest (Å):
atom,x,y,z
O,0.736,-1.000,2.950
Zn,-0.792,0.267,2.847
Zn,1.568,0.291,1.827
O,0.340,1.728,2.430
Zn,-0.278,-2.051,1.741
O,-1.820,-0.811,1.677
O,2.132,0.016,0.028
O,0.389,-2.953,0.275
Zn,1.613,-1.690,-0.643
Zn,-0.282,2.552,0.899
Zn,1.609,1.440,-1.124
O,0.776,3.065,-0.588
Zn,-2.041,0.002,-0.036
O,-1.802,1.890,-0.183
Zn,-0.720,-2.604,-1.221
O,-1.769,-1.072,-1.591
O,0.820,-2.032,-2.339
O,0.420,1.255,-2.701
Zn,-0.216,-0.478,-2.665
Zn,-0.730,2.356,-1.674

-----

Proton affinities, calculated (isolated molecules, 298.15 K, machine-learned potential, ±2 kJ/mol)

O=C(O)C(B(O)O)C(=O)O:

{"ion_formed": "O=C(O)C(B(O)O)C(O)=[OH+]", "atom": "O", "proton_affinity_kj_per_mol": 840}

O=C(O)c1ccccc1S:

{"ion_formed": "OC(=[OH+])c1ccccc1S", "atom": "O", "proton_affinity_kj_per_mol": 850}
{"ion_formed": "O=C(O)c1ccccc1[SH2+]", "atom": "S", "proton_affinity_kj_per_mol": 780}

CCc1cc(SC)n[nH]1:

{"ion_formed": "CCc1cc(SC)[nH+][nH]1", "atom": "N", "proton_affinity_kj_per_mol": 931}
{"ion_formed": "CCc1cc([SH+]C)n[nH]1", "atom": "S", "proton_affinity_kj_per_mol": 854}

-----

**Computed bond dissociation enthalpy by substituent (isolated molecules, 298.15 K, ±0.5 kcal/mol)**

substituent	molecule	product	bond dissociation enthalpy (kcal/mol)
chloro	ClCCC1CCC1	Cl[CH]CC1CCC1 + [H]	97.6
chloromethyl	ClCCCC1CCC1	ClC[CH]CC1CCC1 + [H]	98.1
methyl	CCCC1CCC1	C[CH]CC1CCC1 + [H]	98.7
fluoromethyl	FCCCC1CCC1	FC[CH]CC1CCC1 + [H]	100.0
H	CCC1CCC1	[CH2]CC1CCC1 + [H]	101.4

substituent	molecule	product	bond dissociation enthalpy (kcal/mol)
carbamoyl	CS(=O)(=O)CC(=O)Nc1cccc(C(N)=O)c1	CS(=O)(=O)CC(=O)[N]c1cccc(C(N)=O)c1 + [H]	95.5
acetyl	CC(=O)c1cccc(NC(=O)CS(C)(=O)=O)c1	CC(=O)c1cccc([N]C(=O)CS(C)(=O)=O)c1 + [H]	97.3
mercapto	CS(=O)(=O)CC(=O)Nc1cccc(S)c1	CS(=O)(=O)CC(=O)[N]c1cccc(S)c1 + [H]	97.8
methyl	Cc1cccc(NC(=O)CS(C)(=O)=O)c1	Cc1cccc([N]C(=O)CS(C)(=O)=O)c1 + [H]	98.3
methylsulfonyl	CS(=O)(=O)CC(=O)Nc1cccc(S(C)(=O)=O)c1	CS(=O)(=O)CC(=O)[N]c1cccc(S(C)(=O)=O)c1 + [H]	99.5

substituent	molecule	product	bond dissociation enthalpy (kcal/mol)
methoxycarbonyl	COC(=O)CC(=S)S	[CH2]C(=O)OC + S=[C]S	74.6
nitro	O=[N+]([O-])CC(=S)S	[CH2][N+](=O)[O-] + S=[C]S	75.5
chloro	S=C(S)CCl	S=[C]S + [CH2]Cl	76.4
difluoromethyl	FC(F)CC(=S)S	[CH2]C(F)F + S=[C]S	81.1
benzyl	S=C(S)CCc1ccccc1	S=[C]S + [CH2]Cc1ccccc1	82.0
>>>

2